5/20/2012 2 Comments Elia is 5!Is this boy gorgeous or what?!?
For my Vietnamese side of the family...meet my little nephew, Elia. He's Mom is Romanian (Adrian's cousin) and his Dad is Italian. 5/16/2012 0 Comments ItalianoAdrian's cousin, Alex (nickname is Sanda), has started a wonderful website. If you want to learn Italian or just look at picutres of things in and around Verona, go check it out by clicking the button above.
(I also placed it under Family Ties > Connections > Europa) Here's a few pictures to entice you: 5/14/2012 3 Comments 12:34UPDATE (5/25): It's still happening to me. Going to Houston tomorrow for family wedding (!!!) but before vacation starts I have to send out a report so working late...then I happened to glance down at the time...you'd guess it: UPDATE (5/16): check out my work email...you can't do these things on purpose..it just happens. UPDATE (5/15): So it happened again today! When I glanced down after talking to someone, it was 12:34...I freaked out for a moment...at the last minute I decided to take a screen shot to prove it in case you think I'm making this up...by the time I took the screenshot, it changed to 12:35....it keeps happening to me.... (5/15)...now it's really taunting me! WEIRD...RIGHT?!?!? I'm not making this up....I'm documenting this so you can see what's going on with me...I'm in a Twilight Zone episode. I'm not sure how to explain this...every now and then I would look at the clock (in the car or at work) and it would be 12:34 pm. Normally, I wouldn't think much of it, but it started to happen EVERY DAY. The strange thing is that I am not looking at the clock on purpose. I always forget about it...then the next day, when I glance down at the clock, it's 12:34 pm...I freak out ...forget about it...then it happens again the next day. The other night, I woke up and looked at the time, it was 12:34 AM !!! HOW DO YOU EXPLAIN THIS? So check this out...this is what I saw while shopping last week... In the car:
Nic scored 3 goals in last week's game ...and managed to catch someone's attention on the sidelines too. And he's a sweetheart to me too. Here's a drawing he left at work for me:
5/13/2012 0 Comments *Nothing makes me happier than spending some time with Mother Nature. We went camping with some of Nic's friends at Palomar Mountain. 5/6/2012 0 Comments Kentucky Derby CupcakesLast minute cupcakes for a Kentucky Derby party....Ideally I would have a horse as a decor, but where do you find little horses? My printer is out of color ink or else I could print out little horses. At the last minute, I remembered I had some extra papers from one of Paula's school project so I made little flags out of them...kinda cute, right? I'll try to be more creative next year.
Bertisan Family
Frankie (bird heaven)
December 2024

== Request ==
Which lines further down have "the" in them? List them unchanged.

== Material ==
Heats of reaction, computed (isolated molecules, 298.15 K, ±0.7 kcal/mol):

reaction: reaction enthalpy (kcal/mol), Gibbs energy of reaction (kcal/mol)
CCc1ccnc(C)n1 + nitric acid (O[N+](=O)[O-]) ⇌ CCc1nc(C)ncc1[N+](=O)[O-] + water (O): -25.5, -23.8
CCc1ccnc(C)n1 + chlorine (ClCl) ⇌ CCc1cc(Cl)nc(C)n1 + hydrogen chloride (Cl): -31.3, -30.8
CCc1ccnc(C)n1 + nitric acid (O[N+](=O)[O-]) ⇌ CCc1cc([N+](=O)[O-])nc(C)n1 + water (O): -27.7, -26.3
CCc1ccnc(C)n1 + chlorine (ClCl) ⇌ Cc1nccc(C(C)Cl)n1 + hydrogen chloride (Cl): -29.4, -28.5

-----

**Reaction thermochemistry, calculated (gas phase, 298.15 K, ±3 kJ/mol)**

{"reaction": "C=C(C#CC)COC=CCC + methane (C) -> C=CCOC=CCC + CC#CC", "type": "exchange of groups with methane", "heat_of_reaction_kj_per_mol": 29}
{"reaction": "C=C(C#CC)COC=CCC + bromine (BrBr) -> CC#CC(Br)(CBr)COC=CCC", "type": "addition of bromine to the C=C bond", "heat_of_reaction_kj_per_mol": -103}
{"reaction": "C=C(C#N)COC=CB(O)O + methane (C) -> acrylonitrile (C=CC#N) + CCOC=CB(O)O", "type": "exchange of groups with methane", "heat_of_reaction_kj_per_mol": 12}
{"reaction": "C=C(C#N)COC=CB(O)O + hydrogen chloride (Cl) -> C=C(C#N)COC(Cl)CB(O)O", "type": "addition of hydrogen chloride to the C=C bond", "heat_of_reaction_kj_per_mol": -59}
{"reaction": "C=C(C#N)COC=CC(N)=O + hydrogen bromide (Br) -> CC(Br)(C#N)COC=CC(N)=O", "type": "addition of hydrogen bromide to the C=C bond", "heat_of_reaction_kj_per_mol": -55}
{"reaction": "C=C(C#N)COC=CC(N)=O + chlorine (ClCl) -> C=C(C#N)C(Cl)OC=CC(N)=O + hydrogen chloride (Cl)", "type": "chlorination of a saturated carbon", "heat_of_reaction_kj_per_mol": -118}
{"reaction": "C=C(C#N)COC=CC1CO1 + hydrogen chloride (Cl) -> CC(Cl)(C#N)COC=CC1CO1", "type": "addition of hydrogen chloride to the C=C bond", "heat_of_reaction_kj_per_mol": -43}
{"reaction": "C=C(C#N)COC=CC1CO1 + hydrogen bromide (Br) -> N#CC(CBr)COC=CC1CO1", "type": "addition of hydrogen bromide to the C=C bond", "heat_of_reaction_kj_per_mol": -62}
{"reaction": "C=C(C)C(=C)COC=CC#N + water (O) -> C=C(C)C(=C)COC=CC(N)=O", "type": "addition of water to the C≡N bond", "heat_of_reaction_kj_per_mol": -76}
{"reaction": "C=C(C)C(=C)COC=CC#N + bromine (BrBr) -> C=C(COC=CC#N)C(C)(Br)CBr", "type": "addition of bromine to the C=C bond", "heat_of_reaction_kj_per_mol": -105}
{"reaction": "C=C(C)C(=C)COC=CC(=O)OC + bromine (BrBr) -> C=C(C)C(=C)COC(Br)C(Br)C(=O)OC", "type": "addition of bromine to the C=C bond", "heat_of_reaction_kj_per_mol": -87}
{"reaction": "C=C(C)C(=C)COC=CC(=O)OC + hydrogen bromide (Br) -> C=C(C)C(C)(Br)COC=CC(=O)OC", "type": "addition of hydrogen bromide to the C=C bond", "heat_of_reaction_kj_per_mol": -67}
{"reaction": "C=C(C)C(=C)COC=CC1CO1 + hydrogen chloride (Cl) -> C=C(COC=CC1CO1)C(C)(C)Cl", "type": "addition of hydrogen chloride to the C=C bond", "heat_of_reaction_kj_per_mol": -57}
{"reaction": "C=C(C)C(=C)COC=CC1CO1 + 1,3-butadiene (C=CC=C) -> C=C(COC=CC1CO1)C1(C)CC=CCC1", "type": "Diels-Alder reaction with 1,3-butadiene", "heat_of_reaction_kj_per_mol": -145}
{"reaction": "C=C(C)C(=C)COC=CNC(C)=O + bromine (BrBr) -> C=C(C)C(Br)(CBr)COC=CNC(C)=O", "type": "addition of bromine to the C=C bond", "heat_of_reaction_kj_per_mol": -101}
{"reaction": "C=C(C)C(=C)COC=CNC(C)=O + chlorine (ClCl) -> C=C(C)C(=C)C(Cl)OC=CNC(C)=O + hydrogen chloride (Cl)", "type": "chlorination of a saturated carbon", "heat_of_reaction_kj_per_mol": -113}

== Reply ==
**Reaction thermochemistry, calculated (gas phase, 298.15 K, ±3 kJ/mol)**
{"reaction": "C=C(C#CC)COC=CCC + bromine (BrBr) -> CC#CC(Br)(CBr)COC=CCC", "type": "addition of bromine to the C=C bond", "heat_of_reaction_kj_per_mol": -103}
{"reaction": "C=C(C#N)COC=CB(O)O + hydrogen chloride (Cl) -> C=C(C#N)COC(Cl)CB(O)O", "type": "addition of hydrogen chloride to the C=C bond", "heat_of_reaction_kj_per_mol": -59}
{"reaction": "C=C(C#N)COC=CC(N)=O + hydrogen bromide (Br) -> CC(Br)(C#N)COC=CC(N)=O", "type": "addition of hydrogen bromide to the C=C bond", "heat_of_reaction_kj_per_mol": -55}
{"reaction": "C=C(C#N)COC=CC1CO1 + hydrogen chloride (Cl) -> CC(Cl)(C#N)COC=CC1CO1", "type": "addition of hydrogen chloride to the C=C bond", "heat_of_reaction_kj_per_mol": -43}
{"reaction": "C=C(C#N)COC=CC1CO1 + hydrogen bromide (Br) -> N#CC(CBr)COC=CC1CO1", "type": "addition of hydrogen bromide to the C=C bond", "heat_of_reaction_kj_per_mol": -62}
{"reaction": "C=C(C)C(=C)COC=CC#N + water (O) -> C=C(C)C(=C)COC=CC(N)=O", "type": "addition of water to the C≡N bond", "heat_of_reaction_kj_per_mol": -76}
{"reaction": "C=C(C)C(=C)COC=CC#N + bromine (BrBr) -> C=C(COC=CC#N)C(C)(Br)CBr", "type": "addition of bromine to the C=C bond", "heat_of_reaction_kj_per_mol": -105}
{"reaction": "C=C(C)C(=C)COC=CC(=O)OC + bromine (BrBr) -> C=C(C)C(=C)COC(Br)C(Br)C(=O)OC", "type": "addition of bromine to the C=C bond", "heat_of_reaction_kj_per_mol": -87}
{"reaction": "C=C(C)C(=C)COC=CC(=O)OC + hydrogen bromide (Br) -> C=C(C)C(C)(Br)COC=CC(=O)OC", "type": "addition of hydrogen bromide to the C=C bond", "heat_of_reaction_kj_per_mol": -67}
{"reaction": "C=C(C)C(=C)COC=CC1CO1 + hydrogen chloride (Cl) -> C=C(COC=CC1CO1)C(C)(C)Cl", "type": "addition of hydrogen chloride to the C=C bond", "heat_of_reaction_kj_per_mol": -57}
{"reaction": "C=C(C)C(=C)COC=CNC(C)=O + bromine (BrBr) -> C=C(C)C(Br)(CBr)COC=CNC(C)=O", "type": "addition of bromine to the C=C bond", "heat_of_reaction_kj_per_mol": -101}